Search Results for : academic performance

Imposter Syndrome and Student-Athlete

Have you ever done something to your best abilities and yet felt like you have not done enough? do you tend to criticize yourself and downplay your efforts constantly? Do you have a tendency to discredit your effort and contributions

Awareness Education

The Origin of Psychological Testing- A Brief History

Any technique used to elicit reactions that human behavior in other situations may be related to is referred to as an “assessment.” Psychological assessment, also known as psychometrics, is the systematic application of tests to characterize psychophysical traits, skills, and


Schools in pune will Get Mental Health Counsellors

Schooling years expose children to a variety of experiences that focus on holistic development. New experiences evoke emotions and feelings that can be overwhelming at times and children might need support to work through those effectively. This is where the

Awareness Health News

Ways To Maintain Your Wellbeing During Exam Season, Right from Self-Love to Seeking Help

Next comes calculated results. The page continues afterwards.
'''
Relaxed crystal structure (computed, ±0.03 eV per atom)

### Li9Co7O16
Space group P2/m (No. 10), 32 atoms in the conventional cell
Cell: a = 4.852 Å, b = 2.804 Å, c = 18.616 Å, β = 94.41 °
Li ×2 at 0.6064 0.0000 0.3800; neighbours 6 O at 2.04–2.17 Å
Li ×2 at 0.8871 0.5000 0.6229; neighbours 6 O at 1.94–2.12 Å
Li ×2 at 0.1291 0.0000 0.8742; neighbours 6 O at 2.06–2.09 Å
Li ×2 at 0.3711 0.5000 0.1258; neighbours 6 O at 2.06–2.09 Å
Li ×1 at 0.5000 0.5000 0.5000; neighbours 6 O at 1.95–2.03 Å
Co ×2 at 0.2414 0.0000 0.2502; neighbours 6 O at 1.90 Å
Co ×1 at 0.0000 0.0000 0.5000; neighbours 6 O at 1.79–1.91 Å
Co ×1 at 0.0000 0.5000 0.0000; neighbours 6 O at 1.91 Å
Co ×2 at 0.7411 0.5000 0.2500; neighbours 6 O at 1.90–1.92 Å
Co ×1 at 0.5000 0.0000 0.0000; neighbours 6 O at 1.91 Å
O ×2 at 0.4248 0.5000 0.3047; neighbours 3 Co at 1.91 Å, 3 Li at 2.10–2.13 Å
O ×2 at 0.7228 0.0000 0.5578; neighbours 1 Co at 1.79 Å, 5 Li at 1.98–2.04 Å
O ×2 at 0.9412 0.5000 0.8051; neighbours 3 Co at 1.92 Å, 3 Li at 2.06 Å
O ×2 at 0.1828 0.0000 0.0548; neighbours 3 Co at 1.91 Å, 3 Li at 2.08 Å
O ×2 at 0.9229 0.0000 0.3039; neighbours 3 Co at 1.90 Å, 3 Li at 2.12–2.17 Å
O ×2 at 0.1756 0.5000 0.5560; neighbours 2 Co at 1.91 Å, 4 Li at 1.94–2.08 Å
O ×2 at 0.4421 0.0000 0.8052; neighbours 3 Co at 1.92 Å, 3 Li at 2.06 Å
O ×2 at 0.6828 0.5000 0.0548; neighbours 3 Co at 1.91 Å, 3 Li at 2.08 Å
Volume 252.5 Å³ per formula unit, formation energy -55.45 eV per formula unit


## Relaxed crystal structures (computed, ±1.2 kcal/mol per atom)

VO2F
Space group P2_1/m (No. 11), 16 atoms in the conventional cell
Cell: a = 5.465 Å, b = 5.768 Å, c = 7.280 Å, β = 97.28 °
V ×2; neighbours 3 O at 1.58–1.77 Å, 1 F at 1.74 Å
V ×2; neighbours 3 O at 1.58–1.76 Å, 1 F at 1.75 Å
O ×4; neighbours 2 V at 1.76 Å
O ×2; neighbours 1 V at 1.58 Å
O ×2; neighbours 1 V at 1.58 Å
F ×2; neighbours 1 V at 1.75 Å
F ×2; neighbours 1 V at 1.74 Å
Volume 56.9 Å³ per formula unit, formation energy -224 kcal/mol

---

Tl2SrP4O12
Space group I-4 (No. 82), 38 atoms in the conventional cell
Cell: a = 7.545 Å, c = 10.149 Å
Sr ×2; neighbours 8 O at 2.54–2.65 Å
Tl ×4; neighbours 8 O at 2.86–3.07 Å
P ×8; neighbours 4 O at 1.48–1.61 Å
O ×8; neighbours 2 P at 1.61 Å, 1 Tl at 3.07 Å
O ×8; neighbours 1 P at 1.48 Å, 1 Sr at 2.65 Å, 1 Tl at 2.86 Å
O ×8; neighbours 1 P at 1.49 Å, 1 Sr at 2.54 Å, 2 Tl at 2.94–3.02 Å
Volume 288.9 Å³ per formula unit, formation energy -1069 kcal/mol

---

Na7ZnZr3Si3P3O24
Space group P1 (No. 1), 123 atoms in the conventional cell
Cell: a = 9.026 Å, b = 9.034 Å, c = 22.082 Å, α = 89.10 °, β = 89.93 °, γ = 60.13 °
Na: neighbours 5 to 8 O at 2.26–3.01 Å
Zr: neighbours 6 O at 1.97–2.26 Å
Zn: neighbours 4 to 6 O at 1.94–2.25 Å
Si: neighbours 4 O at 1.58–1.66 Å
P: neighbours 4 O at 1.50–1.56 Å
O: neighbours 0 to 1 P at 1.50–1.56 Å, 0 to 1 Zn at 1.94–2.25 Å, 0 to 4 Na at 2.26–3.01 Å, 0 to 1 Zr at 1.97–2.26 Å, 0 to 1 Si at 1.58–1.66 Å
Volume 520.3 Å³ per formula unit, formation energy -2734 kcal/mol

---

Sr5Sn2P6
Space group Pbam (No. 55), 26 atoms in the conventional cell
Cell: a = 12.123 Å, b = 13.794 Å, c = 4.103 Å
Sr ×4; neighbours 7 P at 3.20–3.27 Å, 7 Sr at 3.63–4.63 Å, 2 Sn at 3.69 Å
Sr ×4; neighbours 6 P at 3.01–3.14 Å, 2 Sn at 3.59 Å, 6 Sr at 3.62–4.55 Å
Sr ×2; neighbours 6 P at 3.10–3.12 Å, 4 Sn at 3.62 Å, 6 Sr at 3.62–4.63 Å
Sn ×4; neighbours 4 P at 2.49–2.59 Å, 6 Sr at 3.59–3.69 Å
P ×4; neighbours 2 Sn at 2.59 Å, 4 Sr at 3.12–3.27 Å
P ×4; neighbours 1 Sn at 2.49 Å, 6 Sr at 3.01–3.26 Å
'''
-- end --

The most challenging season for school students is February and March when they are preparing for their annual exams. Their mental health and wellness are significantly impacted by staying up late studying, balancing more classes with additional study, and dealing

Education Health News

Worried about children missing out on SCHOOL?

Is your child complaining about stomach aches regularly or eating too much food but there is no sign of growth in the body? It might be possible that the stomach or intestine of your ward could be infected by a


Counselling in Schools: Who? What? Why?

A student from Grade 2 is observed to be sitting alone during lunchtime by a compassionate teacher, the fifth day in a row. When she addresses this young boy, he starts crying and shares that all his classmates tease him.

Awareness Social

Students’ well-being Knockdown in Lockdown

Have you ever experienced a feeling when a villain role in a movie is stronger than expected and you wait till climax just to see him or her losing but it leaves you devastated when they win over? Now this

Awareness Technology

On Building Smart Culture for Using Smart Phone

Pasted in at this point: calculated results
<<<
# Relaxed crystal structures (computed, ±5 kJ/mol per atom)

SmGa3
Space group P6_3/mmc (No. 194), 8 atoms in the conventional cell
Cell: a = 6.324 Å, c = 4.489 Å
Sm ×2 at 0.3333 0.6667 0.7500; neighbours 12 Ga at 3.04–3.17 Å, 8 Sm at 4.29–4.49 Å
Ga ×6 at 0.1464 0.2927 0.2500; neighbours 6 Ga at 2.76–2.78 Å, 4 Sm at 3.04–3.17 Å
Volume 77.8 Å³ per formula unit, formation energy -255 kJ/mol

Sm3Ga2Sn3
Space group Cmcm (No. 63), 32 atoms in the conventional cell
Cell: a = 9.836 Å, b = 7.888 Å, c = 10.000 Å
Sm ×4 at 0.5000 0.3638 0.2500; neighbours 4 Ga at 2.95–3.26 Å, 5 Sn at 3.06–3.37 Å, 8 Sm at 4.00–4.29 Å
Sm ×8 at 0.7981 0.5000 0.5000; neighbours 6 Sn at 3.14–3.40 Å, 4 Ga at 3.23–3.29 Å, 7 Sm at 3.97–4.29 Å
Ga ×8 at 0.5000 0.6821 0.4573; neighbours 3 Sn at 2.88–3.11 Å, 6 Sm at 2.95–3.29 Å, 1 Ga at 3.00 Å
Sn ×8 at 0.2977 0.7085 0.2500; neighbours 2 Ga at 2.88 Å, 2 Sn at 2.90–3.46 Å, 6 Sm at 3.14–3.40 Å
Sn ×4 at 0.5000 0.9753 0.2500; neighbours 4 Sn at 2.90–3.46 Å, 5 Sm at 3.06–3.20 Å, 2 Ga at 3.11 Å
Volume 194.0 Å³ per formula unit, formation energy -627 kJ/mol

Sm2ZnGa
Space group Fm-3m (No. 225), 16 atoms in the conventional cell
Cell: a = 7.195 Å
Sm ×8 at 0.7500 0.2500 0.2500; neighbours 4 Ga at 3.12 Å, 4 Zn at 3.12 Å, 6 Sm at 3.60 Å
Zn ×4 at 0.5000 0.5000 0.5000; neighbours 8 Sm at 3.12 Å
Ga ×4 at 0.5000 0.0000 0.5000; neighbours 8 Sm at 3.12 Å
Volume 93.1 Å³ per formula unit, formation energy -205 kJ/mol

SmZn2Ga2
Space group I4/mmm (No. 139), 10 atoms in the conventional cell
Cell: a = 4.141 Å, c = 10.680 Å
Sm ×2 at 0.5000 0.5000 0.5000; neighbours 8 Ga at 3.17 Å, 8 Zn at 3.38 Å, 4 Sm at 4.14 Å
Zn ×4 at 0.5000 0.0000 0.7500; neighbours 4 Ga at 2.53 Å, 4 Zn at 2.93 Å, 4 Sm at 3.38 Å
Ga ×4 at 0.0000 0.0000 0.6139; neighbours 1 Ga at 2.43 Å, 4 Zn at 2.53 Å, 4 Sm at 3.17 Å
Volume 91.6 Å³ per formula unit, formation energy -270 kJ/mol

Ga3Sn
Space group I4/mmm (No. 139), 8 atoms in the conventional cell
Cell: a = 4.487 Å, c = 8.115 Å
Ga ×4 at 0.0000 0.5000 0.2500; neighbours 4 Sn at 3.02 Å, 4 Ga at 3.02 Å
Ga ×2 at 0.5000 0.5000 0.0000; neighbours 8 Ga at 3.02 Å, 4 Sn at 3.17 Å
Sn ×2 at 0.0000 0.0000 0.0000; neighbours 12 Ga at 3.02–3.17 Å
Volume 81.7 Å³ per formula unit, formation energy 26 kJ/mol

GaSn3
Space group Fm-3m (No. 225), 16 atoms in the conventional cell
Cell: a = 7.307 Å
Ga ×4 at 0.0000 0.5000 0.5000; neighbours 8 Sn at 3.16 Å
Sn ×8 at 0.7500 0.7500 0.2500; neighbours 4 Sn at 3.16 Å, 4 Ga at 3.16 Å
Sn ×4 at 0.0000 0.5000 0.0000; neighbours 8 Sn at 3.16 Å
Volume 97.5 Å³ per formula unit, formation energy 38 kJ/mol

GaSn3
Space group P6_3/mmc (No. 194), 8 atoms in the conventional cell
Cell: a = 6.489 Å, c = 5.350 Å
Ga ×2 at 0.6667 0.3333 0.2500; neighbours 12 Sn at 3.24 Å
Sn ×6 at 0.3371 0.1686 0.7500; neighbours 8 Sn at 3.21–3.28 Å, 4 Ga at 3.24 Å
Volume 97.6 Å³ per formula unit, formation energy 33 kJ/mol

SrGaSn
Space group P6_3/mmc (No. 194), 12 atoms in the conventional cell
Cell: a = 4.538 Å, c = 18.549 Å
Sr ×2 at 0.0000 0.0000 0.0000; neighbours 6 Sn at 3.40 Å, 8 Sr at 4.54–4.64 Å
Sr ×2 at 0.0000 0.0000 0.2500; neighbours 6 Ga at 3.09 Å, 6 Sn at 3.61 Å, 8 Sr at 4.54–4.64 Å
Ga ×4 at 0.6667 0.3333 0.8383; neighbours 3 Sn at 2.75 Å, 3 Sr at 3.09 Å
Sn ×4 at 0.3333 0.6667 0.6164; neighbours 3 Ga at 2.75 Å, 6 Sr at 3.40–3.61 Å
Volume 82.7 Å³ per formula unit, formation energy -181 kJ/mol


# Relaxed crystal structure

V9Ga2Sn
Space group Pmmm (No. 47), 24 atoms in the conventional cell
>>>

It is “easier said than done” to reduce screen time. Implementation fails. Reason? The person, who wants to reduce screen time, does not know how to reduce it.Parents want to regulate and discipline the smart phone use of children. So

Health News Social

How Do Riding Bicycles Benefit Our Mental Health?

“Word Bicycle Day” is celebrated every year on the 3rd of June, to spread awareness about the benefits of cycling on physical and mental well-being. The bicycle riding activity turns out to be a low-impact exercise making it equally fun

The page is interrupted here by simulation data:
=====
Crystal structures (computed, from a machine-learned potential, ±0.05 eV/atom)

Mg3Si2
Space group P-1 (No. 2), 20 atoms in the conventional cell
Cell: a = 5.316 Å, b = 5.969 Å, c = 12.532 Å, α = 100.81 °, β = 94.89 °, γ = 95.47 °
Mg ×2 at 0.4231 0.2302 0.9882
Mg ×2 at 0.0100 0.5419 0.8859
Mg ×2 at 0.8253 0.9189 0.2605
Mg ×2 at 0.1611 0.2405 0.4979
Mg ×2 at 0.3042 0.7324 0.3546
Mg ×2 at 0.6936 0.8142 0.7479
Si ×2 at 0.4810 0.4602 0.8200
Si ×2 at 0.8911 0.1027 0.9356
Si ×2 at 0.8402 0.4222 0.3148
Si ×2 at 0.6324 0.1737 0.4273
Volume 96.7 Å³ per formula unit, formation energy -0.002 eV/atom

Mg9Si5
Space group P1 (No. 1), 28 atoms in the conventional cell
Cell: a = 7.086 Å, b = 7.188 Å, c = 12.902 Å, α = 96.86 °, β = 97.52 °, γ = 119.47 °
Mg ×1 at 0.9189 0.1513 0.3476
Mg ×1 at 0.9702 0.8820 0.5171
Mg ×1 at 0.4837 0.5453 0.3606
Mg ×1 at 0.2056 0.5996 0.5295
Mg ×1 at 0.2819 0.9269 0.3568
Mg ×1 at 0.7023 0.3276 0.4981
Mg ×1 at 0.4241 0.8367 0.8339
Mg ×1 at 0.7840 0.0352 0.0447
Mg ×1 at 0.6032 0.5487 0.8780
Mg ×1 at 0.2980 0.2834 0.0151
Mg ×1 at 0.9608 0.3689 0.8840
Mg ×1 at 0.0760 0.8088 0.0213
Mg ×1 at 0.6382 0.6667 0.6596
Mg ×1 at 0.5591 0.2123 0.2002
Mg ×1 at 0.1620 0.2981 0.6910
Mg ×1 at 0.8015 0.7138 0.1925
Mg ×1 at 0.5018 0.1502 0.6669
Mg ×1 at 0.0888 0.4838 0.1829
Si ×1 at 0.9204 0.9681 0.8591
Si ×1 at 0.6090 0.9219 0.5156
Si ×1 at 0.2969 0.2726 0.4995
Si ×1 at 0.1464 0.1310 0.1919
Si ×1 at 0.1205 0.9100 0.7366
Si ×1 at 0.4985 0.8210 0.2144
Si ×1 at 0.3769 0.6878 0.0167
Si ×1 at 0.7269 0.3842 0.0321
Si ×1 at 0.8975 0.5451 0.3571
Si ×1 at 0.9474 0.5189 0.6973
Volume 277.1 Å³ per formula unit, formation energy -0.063 eV/atom

MgSi2
Space group Cm (No. 8), 24 atoms in the conventional cell
Cell: a = 10.343 Å, b = 3.691 Å, c = 11.979 Å, β = 105.40 °
Mg ×2 at 0.1507 0.0000 0.8758
Mg ×2 at 0.7853 0.0000 0.1221
Mg ×2 at 0.7222 0.5000 0.3175
Mg ×2 at 0.0163 0.5000 0.6325
Si ×2 at 0.5687 0.5000 0.0918
Si ×2 at 0.8756 0.0000 0.9272
Si ×2 at 0.7354 0.5000 0.6589
Si ×2 at 0.9118 0.0000 0.4176
Si ×2 at 0.9252 0.5000 0.8236
Si ×2 at 0.5014 0.0000 0.1926
Si ×2 at 0.5482 0.0000 0.3996
Si ×2 at 0.7610 0.0000 0.5409
Volume 55.1 Å³ per formula unit, formation energy 0.095 eV/atom

MgSi2
Space group R-3m (No. 166), 9 atoms in the conventional cell
Cell: a = 3.711 Å, c = 14.348 Å
Mg ×3 at 0.0000 0.0000 0.5000
Si ×6 at 0.3333 0.6667 0.3688
Volume 57.0 Å³ per formula unit, formation energy 0.032 eV/atom

* * *

# Reactions of solids, 0 K (calculated)

MgTe + ZnCl2 ⟶ MgCl2 + ZnTe   -32 ± 3 kcal/mol
SrF2 + ZnS ⟶ SrS + ZnF2   43 ± 3 kcal/mol
3 CsBr + NdCl3 ⟶ 3 CsCl + NdBr3   15 ± 1.7 kcal/mol
Na2O + ZnCl2 ⟶ 2 NaCl + ZnO   -82 ± 2 kcal/mol
3 CaSe + 2 GdCl3 ⟶ 3 CaCl2 + Gd2Se3   -18 ± 10 kcal/mol
3 CdI2 + 2 YN ⟶ Cd3N2 + 2 YI3   78 ± 10 kcal/mol
3 BeO + Nd2S3 ⟶ 3 BeS + Nd2O3   101 ± 6 kcal/mol
6 KCl + Y2O3 ⟶ 3 K2O + 2 YCl3   349 ± 7 kcal/mol
3 Li2Te + 2 LuCl3 ⟶ 6 LiCl + Lu2Te3   -65 ± 12 kcal/mol
3 Cs2S + Nd2Te3 ⟶ 3 Cs2Te + Nd2S3   -76 ± 10 kcal/mol

* * *

Mixtures of solids and their lowest-energy products at 0 K (calculated)

Si3N4 + LaN ⟶ LaSi3N5   -1.17 ± 0.3 eV
AcBr3 + PaBr5: no products of lower energy found
TiBr4 + YbBr3: no products of lower energy found
=====

Awareness Health News

Organic-Still Panic: Cannabis and its Cognitive Effects

Cannabis is the most widely produced and used illicit drug among humans and it is the third most commonly used controlled substance globally. Its popular use can be attributed to its immediate effect of a pleasant euphoria and a sense